1. George Miller was first employed by the Board as an occasional Labourer in the Engineers' Department on the 29th July 1816, earning 2/4d per day . He was a 51-year-old married man without issue who lived in Waltham Abbey, and was trained as a Collar Maker. (WO54/520 dated the 28th February 1817).
2. WO54/524 dated 11th April 1818, confirmed he was still employed as a Labourer "Occasionally as required" and still paid 2/4d per day. This was also the case in 1819 (WO54/528 dated the 19th May 1819).
3. WO54/536 dated the 2nd April 1821 recorded that he was then aged 55, with his family details and terms of employment remaining unchanged. Lists of Properties owned by the Board dated 1821 and the 1825 Valuation, both recorded that Miller was living in a small cottage in Powder Mill Lane near its junction with High Bridge Street, possibly cottage No. 36.
4. In WO54/536 dated 31st December 1821, Miller was described as "Repairer of Hose and Band" and paid 4/6d per day. At that date he had nearly 6 years' service, was a married man aged 55, with no children who lived in Waltham Abbey. This document stated he had previously trained as a Sadler. Other documents said that he had trained as a Collar and Harness Maker. George lived in a property owned by the Board, with a small garden of 2 perches, which was listed as No. 36 in a "statement of monies due on the 31st December 1821" (Supply 5/232 dated 14th February 1822). For this he paid an annual rental of £5.4.0d. An analysis of the properties owned by the Board found that the cottage and its small garden was at the junction of West Street (High Bridge Street) and Powder Mill Lane, being part of Plot No. 61 on the Town Map in Appendix 1, and Miller and his wife continued to live there until the summer of 1833.
5. WO54/542 dated the 1st April 1823, recorded that he was paid 4/6d per day as a repairer of "hose and band" for 313 days, giving him an income of £70.8.6d for the year. Family and service details confirmed.
6. WO54/550 dated the 1st April 1825, confirmed that George was still paid 4/6d per day for 313 days as a Repairer of Hose and Band, giving him an annual income of £70.8.6d. His service was nearly 9 years, and he was aged 58, married, but had no children.
7. WO54/550 dated 13th October 1825, was a repeat of the record dated the 1st April 1825.
(a table of results from elsewhere)
'''
Crystal structures (computed, ±0.05 eV per atom)

Bi3NbO7
Space group P1 (No. 1), 11 atoms in the conventional cell
Cell: a = 3.662 Å, b = 3.826 Å, c = 12.792 Å, α = 84.02 °, β = 82.84 °, γ = 69.07 °
Nb ×1 at 0.5928 0.4576 0.5046
Bi ×1 at 0.9552 0.0895 0.9910
Bi ×1 at 0.3021 0.1853 0.2718
Bi ×1 at 0.6268 0.8859 0.7328
O ×1 at 0.5234 0.6497 0.3583
O ×1 at 0.9012 0.9959 0.1892
O ×1 at 0.7278 0.8882 0.5476
O ×1 at 0.1344 0.2777 0.4667
O ×1 at 0.0280 0.1139 0.8183
O ×1 at 0.4042 0.4600 0.6578
O ×1 at 0.6005 0.7448 0.9843
Volume 165.7 Å³ per formula unit, formation energy -17.23 eV per formula unit

---

NiTi2H
Space group Fd-3m (No. 227), 128 atoms in the conventional cell, origin choice 2
Cell: a = 11.370 Å
Ti ×48 at 0.8750 0.3750 0.1852
Ti ×16 at 0.0000 0.2500 0.7500
Ni ×32 at 0.7843 0.4657 0.9657
H ×16 at 0.5000 0.7500 0.2500
H ×8 at 0.6250 0.6250 0.1250
H ×8 at 0.8750 0.3750 0.8750
Volume 45.9 Å³ per formula unit, formation energy -1.17 eV per formula unit

---

BaPt
Space group P6_3/mmc (No. 194), 4 atoms in the conventional cell
Cell: a = 5.028 Å, c = 5.438 Å
Ba ×2 at 0.6667 0.3333 0.7500
Pt ×2 at 0.0000 0.0000 0.5000
Volume 59.5 Å³ per formula unit, formation energy -1.37 eV per formula unit

---

Y5Co2Te2
Space group Cmcm (No. 63), 36 atoms in the conventional cell
Cell: a = 3.923 Å, b = 14.989 Å, c = 14.938 Å
Y ×8 at 0.0000 0.0372 0.6215
Y ×8 at 0.0000 0.2564 0.1277
Y ×4 at 0.0000 0.3944 0.7500
Co ×4 at 0.5000 0.0885 0.7500
Co ×4 at 0.0000 0.1791 0.7500
Te ×8 at 0.0000 0.3831 0.5381
Volume 219.6 Å³ per formula unit, formation energy -7.66 eV per formula unit

---

LiSm4Mo4O14
Space group F-43m (No. 216), 92 atoms in the conventional cell
Cell: a = 10.333 Å
Li ×4 at 0.5000 0.5000 0.5000
Sm ×16 at 0.6257 0.6257 0.8743
Mo ×16 at 0.3626 0.3626 0.3626
O ×24 at 0.7500 0.7500 0.0279
O ×24 at 0.0000 0.7006 0.0000
O ×4 at 0.7500 0.7500 0.7500
O ×4 at 0.0000 0.0000 0.0000
Volume 275.8 Å³ per formula unit, formation energy -62.04 eV per formula unit

---

BaFe2N2
Space group C2/c (No. 15), 20 atoms in the conventional cell
Cell: a = 12.818 Å, b = 4.501 Å, c = 5.698 Å, β = 115.91 °
Ba ×4 at 0.0000 0.3022 0.2500
Fe ×8 at 0.7728 0.0767 0.6747
N ×8 at 0.1443 0.1624 0.0216
Volume 73.9 Å³ per formula unit, formation energy -1.66 eV per formula unit

---

Li2ScCPO7
Space group P2_1/m (No. 11), 24 atoms in the conventional cell
Cell: a = 4.797 Å, b = 6.492 Å, c = 8.720 Å, β = 93.13 °
Li ×4 at 0.7095 0.0003 0.8028
Sc ×2 at 0.2709 0.2500 0.6409
P ×2 at 0.2218 0.7500 0.5909
C ×2 at 0.2369 0.2500 0.9353
O ×2 at 0.7907 0.7500 0.9225
O ×2 at 0.4780 0.2500 0.8751
O ×2 at 0.0242 0.2500 0.8357
O ×4 at 0.3329 0.9406 0.6754
O ×2 at 0.6917 0.2500 0.5772
O ×2 at 0.8998 0.7500 0.5810
Volume 135.6 Å³ per formula unit, formation energy -31.67 eV per formula unit

---

CrC8N6
Space group P-1 (No. 2), 15 atoms in the conventional cell
Cell: a = 5.163 Å, b = 7.161 Å, c = 7.197 Å, α = 60.29 °, β = 70.76 °, γ = 71.03 °
Cr ×1 at 0.5000 0.0000 0.0000
C ×2 at 0.0743 0.3511 0.3492
C ×2 at 0.9246 0.2252 0.5524
C ×2 at 0.9241 0.5536 0.2241
C ×2 at 0.3503 0.2693 0.2665
N ×2 at 0.7868 0.1327 0.7196
N ×2 at 0.7858 0.7202 0.1324
N ×2 at 0.5753 0.1979 0.1946
Volume 213.9 Å³ per formula unit, formation energy 5.88 eV per formula unit

---

Crystal structures (±0.7 kcal/mol per atom)

### Li2Co3MnO8
Space group C2/m (No. 12), 28 atoms in the conventional cell
Cell: a = 9.651 Å, b = 5.597 Å, c = 5.757 Å, β = 124.29 °
Li ×2 at 0.0000 0.5000 0.5000; neighbours 6 O at 2.11 Å
'''
8. WO54/554 dated 1st April 1826, gave identical information as in Notes 6 and 7, except that he was then nearly 60 years' old with service of nearly 10 years.
9. WO54/554 dated the 1st October 1826 repeated the information given in the previous Return.
10 WO54/558 dated 1st April 1827, gave the same information as in the previous notes. However, at that date Mr. Miller had nearly 11 years' service and he was then 60.
Next comes a table of results. The article continues afterwards.
Relaxed crystal structures (calculated, machine-learned potential, ±0.03 eV/atom)

Li6NiO4
Space group Pmmn (No. 59), 22 atoms in the conventional cell, origin choice 2
Cell: a = 6.414 Å, b = 6.571 Å, c = 4.571 Å
Li ×2 at 0.2500 0.2500 0.6992; neighbours 4 O at 1.88–1.93 Å
Li ×2 at 0.2500 0.2500 0.1986; neighbours 4 O at 1.88–1.95 Å
Li ×8 at 0.5317 0.4685 0.7478; neighbours 4 O at 1.96–2.09 Å
Ni ×2 at 0.7500 0.2500 0.2360; neighbours 4 O at 1.96 Å
O ×4 at 0.2500 0.4822 0.9589; neighbours 6 Li at 1.88–2.05 Å, 1 Ni at 1.97 Å
O ×4 at 0.0107 0.2500 0.4614; neighbours 6 Li at 1.88–2.09 Å, 1 Ni at 1.96 Å
Volume 96.3 Å³ per formula unit, formation energy -1.887 eV/atom

Mo2TeSe3
Space group P3m1 (No. 156), 6 atoms in the conventional cell
Cell: a = 3.333 Å, c = 13.169 Å
Te ×1 at 0.3333 0.6667 0.1182; neighbours 3 Mo at 2.69 Å
Mo ×1 at 0.3333 0.6667 0.7451; neighbours 6 Se at 2.53 Å
Mo ×1 at 0.0000 0.0000 0.2613; neighbours 3 Se at 2.52 Å, 3 Te at 2.69 Å
Se ×1 at 0.0000 0.0000 0.8701; neighbours 3 Mo at 2.53 Å
Se ×1 at 0.0000 0.0000 0.6200; neighbours 3 Mo at 2.53 Å
Se ×1 at 0.3333 0.6667 0.3853; neighbours 3 Mo at 2.52 Å
Volume 126.7 Å³ per formula unit, formation energy -0.636 eV/atom
11 WO54/558 dated 1st October 1827 had no basic alterations from the previous Return.
12 Return dated the 1st April 1828 (WO54/562) updated the same basic information as in the previous notes, except that Miller was then a widower.
13 Return dated the1st October 1828 (WO54/562) updated his age and length of service, with family details remaining the same as in Note 12.
14 WO54/566 dated the 1st April 1829 (WO54/566) confirmed that George at that date still earned the same as in Note 6. His length of service was given as nearly 13 years. and he was then over 62 years' old; all other information remained the same.
15 Return dated the 1st October 1829 (WO54/566) updated his age and length of service, with family and pay details remaining unchanged.
16 According to Return WO54/570 dated the 1st April 1830, all details remained the same for Mr. Miller as in Note 6, except that his service was then over 13 years and he was aged 63.
17 Return WO54/570 dated the 1st October 1830, confirmed that George was still a "repairer of hose and band", with family details and pay unchanged, but length of service and age were updated.
18 A Return of Persons belonging to the Civil Establishment of the Ordnance at the Gunpowder and Small Arms Manufactories at Waltham Abbey, Faversham and Enfield showing in detail the several points of information called for by the Master General and Board's Order dated the 31st January 1831, recorded that George Miller was the repairer of millbands, hose etc. at Waltham Abbey and Enfield, for which he was paid 4/6d per day. He was to work repairing millbands, hose, reels and fire engines, etc. in the Manufactory (WO54/575).
19 WO54/575 dated the 1st April 1831, updated his age and period of service in the October 1830 Return, with all other details remainining unaltered.
20 WO54/575 dated October 1831, confirmed that George still earned 4/6d per day as in Note 18, giving him a total of £70.8.6d per annum. He had served 15 years and was aged 65.
21 WO54/581 dated the 1st April 1832 updated his age and period of service in the October 1831 Return with all other details remain unchanged.
22 WO54/581 dated the 1st October 1832, confirmed that George still earned £70.8.6d per annum. He had by then served 16 years and was aged 66.
23 WO54/587 dated the 1st April 1833 confirmed the information given in Note 22, except that George had then served for over 16 years.
24 George Miller's name does not appear in the Return for October 1833 (WO54/587) since he retired on the 21st August 1833 and was given a pension, which he was still in receipt of in 1837 (Supply 5/237).